101 - Home Movies

Published: Jan. 30, 2023, 2:05 p.m.

K Sera states that watching movies at home is better than going to the theater. Micah discusses the finer technical aspects that only movie theater offers. Phill discusses a completely different topic all together about dating.


Show notes:

The article is interrupted here by calculated results:
Bonds broken and formed, computed (isolated molecules, 298.15 K, bond dissociation enthalpies in kcal/mol, ±0.6 kcal/mol)

CCc1cccc(O[N+](=O)[O-])c1 + CCl → C + CCc1cc(Cl)cc(O[N+](=O)[O-])c1: ΔH -4.5 kcal/mol
  broken: H-C in CCc1cccc(O[N+](=O)[O-])c1 113.1, C-Cl in CCl 83.6
  formed: H-C in C 104.7, C-Cl in CCc1cc(Cl)cc(O[N+](=O)[O-])c1 96.5

O=CCCc1cccc(C(=O)O)c1 + OO → O=CCO + O=C(O)c1cccc(CO)c1: ΔH -48.4 kcal/mol
  broken: C-C in O=CCCc1cccc(C(=O)O)c1 71.4, O-O in OO 50.1
  formed: C-O in O=CCO 88.3, C-O in O=C(O)c1cccc(CO)c1 81.6

COC(=O)c1cc(CC2CCC3CCCC3N2)ccc1SC + [H][H] → COC(=O)c1ccccc1SC + CC1CCC2CCCC2N1: ΔH -7.5 kcal/mol
  broken: C-C in COC(=O)c1cc(CC2CCC3CCCC3N2)ccc1SC 104.3, H-H in [H][H] 104.1
  formed: C-H in COC(=O)c1ccccc1SC 113.8, C-H in CC1CCC2CCCC2N1 102.1

COC(=O)c1ncccc1[N+](=O)[O-] + C → C[N+](=O)[O-] + COC(=O)c1ccccn1: ΔH -3.1 kcal/mol
  broken: N-C in COC(=O)c1ncccc1[N+](=O)[O-] 67.5, C-H in C 104.7
  formed: N-C in C[N+](=O)[O-] 60.5, C-H in COC(=O)c1ccccn1 114.8
(end of the data)



Should have named this episode Phil’s dating advice 101. 

+++
Bond dissociation enthalpy by substituent (calculated, isolated molecules, 298.15 K, from a machine-learned potential, ±2 kJ/mol)

| substituent | molecule | product | bond dissociation enthalpy (kJ/mol) |
| --- | --- | --- | --- |
| amino | COc1ccc2c(N)c[nH]c2c1 | COc1ccc2c(c1)[N]C=C2N + [H] | 330.8 |
| vinyl | C=Cc1c[nH]c2cc(OC)ccc12 | C=CC1=C[N]c2cc(OC)ccc21 + [H] | 352.9 |
| methylthio | COc1ccc2c(SC)c[nH]c2c1 | COc1ccc2c(c1)[N]C=C2SC + [H] | 353.5 |
| fluoro | COc1ccc2c(F)c[nH]c2c1 | COc1ccc2c(c1)[N]C=C2F + [H] | 359.8 |
| ethynyl | C#Cc1c[nH]c2cc(OC)ccc12 | C#CC1=C[N]c2cc(OC)ccc21 + [H] | 362.4 |
| chloro | COc1ccc2c(Cl)c[nH]c2c1 | COc1ccc2c(c1)[N]C=C2Cl + [H] | 362.5 |
| bromo | COc1ccc2c(Br)c[nH]c2c1 | COc1ccc2c(c1)[N]C=C2Br + [H] | 364.0 |
| trifluoromethyl | COc1ccc2c(C(F)(F)F)c[nH]c2c1 | COc1ccc2c(c1)[N]C=C2C(F)(F)F + [H] | 386.8 |
+++

What happened to my home movies?

Also, Micah really likes the movie theater experience. I still can’t figure out why? But there’s a lot of things other people do and enjoy that I … really don’t. So! 

Maybe I should become a Buddhist monk? Just reject these earthly attachments and hermit myself away? Yeah. Except I have plenty of earthly attachments. Curses! It will never work. I love cheese way too much! 

Pro tip: don’t assume everyone likes the same things you like! Even if you can’t really understand what kind of heathen doesn’t like cheese? I mean, cheese is so good? Why wouldn’t you have cheese with every meal? Still, it’s okay if you don’t like cheese. More for me!

(simulation data from elsewhere)
**Calculated bond strengths (isolated molecules, 298.15 K, machine-learned potential, ±0.5 kcal/mol)**

**CCC(C)n1cncn1**

bond: radicals formed, bond dissociation enthalpy (kcal/mol)
C-C: [CH3] + [CH2]C(C)n1cncn1, 92.1
C-C: [CH2]C + C[CH]n1cncn1, 84.4
C-C: CC[CH]n1cncn1 + [CH3], 85.7
C-N: C[CH]CC + C1=NC=N[N]1, 98.2
C-H: [CH2]CC(C)n1cncn1 + [H], 101.8
C-H: C[CH]C(C)n1cncn1 + [H], 100.2
C-H: CC[C](C)n1cncn1 + [H], 93.7
C-H: [CH2]C(CC)n1cncn1 + [H], 103.2
C-H: CCC(C)n1[c]ncn1 + [H], 118.4
C-H: CCC(C)n1cn[c]n1 + [H], 118.3

**O=CCNC(=O)CF**

C-C: [CH]=O + [CH2]NC(=O)CF, 77.2
C-N: [CH2]C=O + [NH]C(=O)CF, 93.3
C-N: [NH]CC=O + O=[C]CF, 100.6
C-C: O=[C]NCC=O + [CH2]F, 89.5
C-F: [CH2]C(=O)NCC=O + [F], 107.9
C-H: O=[C]CNC(=O)CF + [H], 91.1
C-H: O=C[CH]NC(=O)CF + [H], 81.0
N-H: O=CC[N]C(=O)CF + [H], 114.3
C-H: O=CCNC(=O)[CH]F + [H], 95.2

**CC#Cc1cncs1**

C-C: [CH3] + [C]#Cc1cncs1, 122.0
C-C: [C]#CC + [c]1cncs1, 145.0
C-H: [CH2]C#Cc1cncs1 + [H], 88.0
C-H: CC#Cc1[c]ncs1 + [H], 115.2
C-H: CC#Cc1cn[c]s1 + [H], 110.8

**O=Cc1ccc(O)nc1**

C-C: [CH]=O + Oc1cc[c]cn1, 101.3
C-O: O=Cc1cc[c]nc1 + [OH], 116.5
C-H: O=[C]c1ccc(O)nc1 + [H], 91.0
C-H: O=Cc1[c]cc(O)nc1 + [H], 114.0
C-H: O=Cc1c[c]c(O)nc1 + [H], 115.1
O-H: [O]c1ccc(C=O)cn1 + [H], 99.0
C-H: O=Cc1[c]nc(O)cc1 + [H], 108.7

* * *

## Computed proton affinities (isolated molecules, 298.15 K, ±0.4 kcal/mol)

### BrC1CCN(Br)C1

ion formed: atom; proton affinity (kcal/mol)
- BrC1CC[NH+](Br)C1: N; 213.1

### BrC1CCNC1

- BrC1CC[NH2+]C1: N; 222.6

### BrN1CCCC1

- Br[NH+]1CCCC1: N; 215.1

* * *

A relaxed molecule, calculated positions (nm). Atoms in no particular order

atom x y z
O1 0.2519 -0.2711 0.0996
H2 -0.1821 0.3205 -0.0257
H3 -0.4341 0.0461 0.0066
C4 0.1239 0.0666 0.1062
C5 0.2645 -0.3785 0.0086
H6 -0.4125 0.2213 0.0152
Cl7 -0.2624 0.1145 -0.2127
H8 0.3225 -0.3494 -0.0790
H9 0.1192 0.1482 0.1773
H10 0.3169 -0.4571 0.0621
H11 -0.1280 0.2240 0.1113
H12 0.0378 -0.0125 -0.2102
C13 -0.3661 0.1252 0.0369
H14 -0.3498 0.1180 0.1446
C15 -0.1373 0.2249 0.0022
C16 0.0018 0.2121 -0.0602
H17 0.1436 -0.2239 -0.1464
C18 0.1836 -0.0523 0.1440
H19 -0.0069 0.2182 -0.1686
H20 -0.1874 0.0166 -0.0150
C21 -0.2332 0.1134 -0.0345
C22 0.1389 -0.1437 -0.0745
H23 0.2254 -0.0654 0.2427
H24 0.1667 -0.4151 -0.0232
C25 0.0705 0.0838 -0.0220
H26 0.0621 0.2971 -0.0278
C27 0.1913 -0.1584 0.0535
C28 0.0791 -0.0228 -0.1106

Bonds of each atom but hydrogen, with their lengths:
O1: C5 0.1413, C27 0.1360
C4: H9 0.1083, C18 0.1383, C25 0.1399
C5: O1 0.1413, H8 0.1090, H10 0.1086, H24 0.1092
Cl7: C21 0.1806
C13: H3 0.1086, H6 0.1089, H14 0.1092, C21 0.1513
C15: H2 0.1092, H11 0.1095, C16 0.1530, C21 0.1516
C16: C15 0.1530, H19 0.1089, C25 0.1505, H26 0.1091
C18: C4 0.1383, H23 0.1080, C27 0.1397
C21: Cl7 0.1806, C13 0.1513, C15 0.1516, H20 0.1088
C22: H17 0.1078, C27 0.1391, C28 0.1396
C25: C4 0.1399, C16 0.1505, C28 0.1389
C27: O1 0.1360, C18 0.1397, C22 0.1391
C28: H12 0.1083, C22 0.1396, C25 0.1389

Aromatic bonds: C4:C18, C4:C25, C18:C27, C22:C27, C22:C28, C25:C28

SMILES: COc1ccc(CC[C@@H](C)Cl)cc1

Atoms in the order of the SMILES: C5, O1, C27, C18, C4, C25, C16, C15, C21, C13, Cl7, C28, C22
(end of the data)


Phil's after thought:

This episode made me yell at myself (when listening/editing)! That being said, there is something important about having "a third place" and movie theaters seem like a decent enough spot for that. I think Micah really enjoys the technical aspects of movies and sometimes that experience is highlighted with going to a good theater. For me, going to the movies is a treat because of how costly the logistics are (hiring a baby sitter, finding the time to do it, going out and most likely eating at a restaurant near by). It's not that these are necessary things to enjoy a film, but they are nice to have.

Also, movies themselves are very much boring. Maybe because every story is the same story, or maybe I watched too many movies and now I am just hard to impress, but reading/listening to a good book (or entertaining book, or both) has more joy to me now. I think there is something about a good story (not ruined by Hollywood executives) that really shines through any medium, and right now books are less contaminated by "focus groups, return on investment, and non-value additions to plot to satisfy a new growing marker"
I have this same feeling for video games too. Small indie games feel more artistic and fun while AAA games are just a mass manufactured frozen dinner by comparison. Nintendo is an example where even their most successful franchise "Mario Kart" is literally a remake of a game from the previous generation. And don't get me started on Pokemon!
So perhaps "theater experience" is just a derivative of the decline of good films, and that low-budget indie films are enjoyable at home (as they are not going to be technically oriented due to costs anyway).
I should have led with this argument first, instead of my outdated take on what dating is (good grief). The last time I dated (this is with the editor) I was in High School and AOL instant messaging with a 56k modem was a large part of my courtship. My advice on dating tips should include "warning: these suggestions coincide with dinosaurs roaming the earth, caveat emptor!"